Taking Care of the Innocent

Taking Care of the Innocent

January 27, 2021

We have been talking about thinking right about what’s going wrong in regards to the sanctity of human life. This is the fourth and final part of “Thinking Right about What’s Going Wrong.”

Number Four – commit to personally rescuing the innocent where and whenever you can!

Am I and the church doing all we can to rescue the innocent? Thinking about the lessons from the Good Samaritan…

Are we…

  1. taking action?
  2. sacrificing of our various resources?
  3. taking risks?
  4. seeing every single born and unborn person as our neighbor?
So, how can we rescue the innocent? 

The below points come from John Ensor’s book, Answering the Call (I highly recommend this book!):

  1. We can no longer passively accept death (the mistake the Church has made); we cannot be silent and accept the innocent blood of others.  You can be doctrinally or ethically pro-life but if you never act pro-life, then are you really pro-life?  The story of the Good Samaritan demonstrates this well.  In that story, the priest and Levite most likely did not approve of the beating of the Good Samaritan, but they also did nothing about it.  It was the Good Samaritan who saw death coming and stepped in and did something!
  2. Commit to personally rescuing the innocent where and whenever you can…just like the Good Samaritan!  That’s a caution I have for each of us as January is soon coming to an end…and we will soon turn our attention to other things. So…

Get involved in Pro-Life:

-Crisis pregnancy centers like Waterleaf, TLC, The Caring Network, and We Care Pregnancy Clinic. 

Educate yourselves and others:

-Watch a video series on www.liveaction.org or go to IL Right to Life website.

Get involved in politics/activism:

-As individual Christ-followers learn how to get involved by visiting the IL Right to Life Website or the Equal Rights Institute Website.

Proclaim the gospel:

-That is the only hope we have!


-Lift your requests to God!

Like the Good Samaritan, we must be people of action…people who act, who take risks, and who sacrifice our resources. We must be a helper to the helpless.  This is indeed the way God has loved us through His Son Jesus.  The good news is that Someone came to our aid!  He helped us when we were unable to help ourselves when we were lost and separated from God. Just like the Good Samaritan, our Rescuer was despised and rejected, a man of sorrows, and well-acquainted with grief yet He saw our need and made it His own. He did not pass by.  And, we can’t either.

How many lines further on contain "Zero-point"?

## Geometry, calculated (gas phase, Å, at the energy minimum)

17
C5H7NO3S
H 0.4787 -1.5178 -1.3405
H 0.0016 -1.6472 0.3279
H -3.9777 1.1578 1.0936
H -1.9847 -1.3803 -1.2492
N 2.9709 0.9449 0.7326
H -1.3806 0.2040 -1.7068
H 2.5676 1.8531 0.5905
C 0.8830 0.1996 -0.1893
O -1.7199 0.0261 1.4128
H 3.8878 0.8371 1.1228
C -1.3958 -0.5302 -0.9012
C 0.0034 -0.9697 -0.5246
S -3.6708 0.8388 -0.1683
C 2.2619 -0.1446 0.3903
C -2.1234 0.0723 0.2813
O 0.5711 1.3550 -0.3695
O 2.6269 -1.2990 0.4977
SMILES: NC(=O)C(=O)CCC(=O)S

23
C9H9NO3S
H -3.0709 -2.9676 0.1252
H -2.7271 -4.6641 0.3750
C 0.5839 4.1971 1.4904
O 0.3461 -0.2539 1.5587
H 0.9985 5.0130 -0.4698
H 0.8795 -2.1691 -1.6887
H 0.1518 0.2677 -1.5109
H 1.0388 2.5400 -1.3627
C 0.8139 -0.2040 -0.7839
O -1.7558 -1.2507 -0.5721
C -1.1343 -3.5133 -0.1554
C 0.5951 -1.7010 -0.7436
C 0.8380 4.1417 0.1450
C 0.6235 1.8892 0.6600
H 1.1974 -2.1830 0.0241
O -0.2532 -4.3505 -0.1829
C 0.5677 0.4245 0.5734
C 0.8599 2.8104 -0.3333
N -2.4267 -3.7370 0.1409
H 1.8381 0.0257 -1.0841
H 0.5084 5.0769 2.1075
S 0.3717 2.6519 2.1787
C -0.8445 -2.0438 -0.4916
SMILES: NC(=O)C(=O)CCC(=O)c1cccs1

* * *

## Vibrations (computed, gas phase, harmonic)

### CC(=O)C/C=C\[C@H](C=O)c1ccc([N+](=O)[O-])cc1, C13H13NO4

Frequencies (harmonic, cm-1): 18, 31, 40, 50, 56, 67, 85, 108, 123, 149, 175, 192, 237, 260, 324, 337, 371, 412, 419, 470, 514, 524, 529, 539, 605, 639, 667, 688, 708, 758, 772, 813, 825, 857, 868, 877, 889, 921, 972, 990, 991, 1004, 1016, 1036, 1050, 1064, 1121, 1130, 1133, 1187, 1203, 1212, 1253, 1259, 1270, 1309, 1318, 1342, 1348, 1386, 1397, 1407, 1434, 1453, 1471, 1484, 1494, 1533, 1585, 1646, 1654, 1702, 1766, 1776, 2936, 3043, 3063, 3066, 3114, 3123, 3164, 3166, 3180, 3184, 3202, 3234, 3235
Zero-point energy: 628.2 kJ/mol
Entropy at 298.15 K (vibrations below 60 cm^-1 counted as 60): 572.6 J/(mol K)
Rotational constants (GHz): 0.624, 0.238, 0.189

### CC(=O)N[C@H](C=O)/C=C/C1CC1, C9H13NO2

Frequencies (harmonic, cm-1): 30, 35, 54, 74, 77, 112, 135, 160, 184, 261, 308, 337, 382, 439, 480, 500, 562, 640, 649, 713, 782, 819, 826, 855, 874, 928, 983, 987, 1003, 1024, 1051, 1054, 1062, 1082, 1108, 1132, 1138, 1192, 1204, 1228, 1244, 1262, 1322, 1335, 1370, 1406, 1407, 1414, 1473, 1481, 1493, 1516, 1536, 1714, 1742, 1775, 2976, 3036, 3058, 3141, 3142, 3148, 3150, 3154, 3159, 3160, 3236, 3249, 3615
Zero-point energy: 545.4 kJ/mol
Entropy at 298.15 K (vibrations below 60 cm^-1 counted as 60): 486.9 J/(mol K)
Rotational constants (GHz): 1.165, 0.555, 0.418

### CC(=O)N[C@H](C=O)/C=C/CC(=O)O, C8H11NO4

Frequencies (harmonic, cm-1): 20, 33, 48, 53, 69, 76, 93, 134, 161, 231, 257, 277, 301, 380, 437, 479, 500, 518, 538, 630, 632, 657, 671, 713, 804, 860, 900, 953, 981, 987, 1006, 1050, 1062, 1096, 1129, 1159, 1198, 1213, 1249, 1274, 1303, 1327, 1334, 1373, 1405, 1406, 1421, 1459, 1476, 1496, 1533, 1728, 1748, 1776, 1820, 2981, 3031, 3050, 3053, 3098, 3127, 3145, 3168, 3170, 3610, 3772
Zero-point energy: 494.3 kJ/mol
Entropy at 298.15 K (vibrations below 60 cm^-1 counted as 60): 515.3 J/(mol K)
Rotational constants (GHz): 1.308, 0.334, 0.282

### CC(=O)N[C@H](C=O)/C=C\CC(=O)O, C8H11NO4

3